Dollar Stores Are Growing At Record Rates
Dollar stores are popping up in record numbers across the nation in the wake of a pandemic-ravaged economy.
This article is more than 2 years old

-- a table of results --
<<<
# Crystal structure (computed, ±5 kJ/mol per atom)

Na2BaSn
Space group Fm-3m (No. 225), 16 atoms in the conventional cell
Cell: a = 7.827 Å
Ba ×4 at 0.0000 0.0000 0.0000; neighbours 8 Na at 3.39 Å, 6 Sn at 3.91 Å
Na ×8 at 0.7500 0.7500 0.2500; neighbours 4 Sn at 3.39 Å, 4 Ba at 3.39 Å, 6 Na at 3.91 Å
Sn ×4 at 0.0000 0.0000 0.5000; neighbours 8 Na at 3.39 Å, 6 Ba at 3.91 Å
Volume 119.9 Å³ per formula unit, formation energy -143 kJ/mol

---

# Crystal structure (±0.03 eV per atom)

Cr3P3O13
Space group Pm (No. 6), 38 atoms in the conventional cell
Cell: a = 7.231 Å, b = 6.177 Å, c = 10.278 Å, β = 99.85 °
Cr ×1 at 0.3609 0.5000 0.1939; neighbours 6 O at 1.74–2.13 Å
Cr ×1 at 0.6371 0.0000 0.8059; neighbours 6 O at 1.75–2.08 Å
Cr ×1 at 0.7806 0.5000 0.4449; neighbours 5 O at 1.76–1.92 Å
Cr ×2 at 0.0009 0.2494 0.9999; neighbours 6 O at 1.90–2.01 Å
Cr ×1 at 0.2296 0.0000 0.5541; neighbours 5 O at 1.88–1.93 Å
P ×1 at 0.2193 0.5000 0.4801; neighbours 4 O at 1.50–1.60 Å
P ×1 at 0.7792 0.0000 0.5260; neighbours 4 O at 1.52–1.55 Å
P ×1 at 0.7454 0.5000 0.7673; neighbours 4 O at 1.51–1.57 Å
P ×1 at 0.2602 0.0000 0.2306; neighbours 4 O at 1.51–1.58 Å
P ×1 at 0.3044 0.0000 0.8785; neighbours 4 O at 1.51–1.57 Å
P ×1 at 0.6984 0.5000 0.1227; neighbours 4 O at 1.51–1.56 Å
O ×1 at 0.3502 0.0000 0.7369; neighbours 1 P at 1.55 Å, 2 Cr at 1.93–2.08 Å
O ×2 at 0.7339 0.2044 0.4387; neighbours 1 P at 1.55 Å, 1 Cr at 1.86 Å
O ×1 at 0.8118 0.5000 0.6343; neighbours 1 P at 1.52 Å, 1 Cr at 1.92 Å
O ×2 at 0.2036 0.2037 0.9067; neighbours 1 P at 1.51 Å, 1 Cr at 1.90 Å
O ×1 at 0.6405 0.0000 0.6221; neighbours 1 P at 1.52 Å, 1 Cr at 1.89 Å
O ×1 at 0.8632 0.0000 0.9008; neighbours 3 Cr at 1.75–2.01 Å
O ×1 at 0.3397 0.5000 0.3730; neighbours 1 P at 1.52 Å, 1 Cr at 1.87 Å
O ×2 at 0.8007 0.7035 0.0954; neighbours 1 P at 1.51 Å, 1 Cr at 1.91 Å
O ×1 at 0.0066 0.5000 0.4038; neighbours 1 P at 1.60 Å, 1 Cr at 1.76 Å
O ×1 at 0.9824 0.0000 0.5942; neighbours 1 P at 1.52 Å, 1 Cr at 1.90 Å
O ×2 at 0.6313 0.6973 0.7899; neighbours 1 P at 1.51 Å, 1 Cr at 1.88 Å
O ×1 at 0.1376 0.5000 0.0980; neighbours 3 Cr at 1.74–2.01 Å
O ×2 at 0.3734 0.1969 0.2059; neighbours 1 P at 1.51 Å, 1 Cr at 1.88 Å
O ×1 at 0.5145 0.0000 0.9492; neighbours 1 P at 1.57 Å, 1 Cr at 1.85 Å
O ×1 at 0.1956 0.0000 0.3633; neighbours 1 P at 1.51 Å, 1 Cr at 1.93 Å
O ×2 at 0.2535 0.3027 0.5652; neighbours 1 P at 1.50 Å, 1 Cr at 1.88 Å
O ×1 at 0.6545 0.5000 0.2661; neighbours 1 P at 1.56 Å, 2 Cr at 1.91–2.13 Å
O ×1 at 0.0811 0.0000 0.1186; neighbours 1 P at 1.58 Å, 2 Cr at 1.99 Å
O ×1 at 0.9220 0.5000 0.8801; neighbours 1 P at 1.57 Å, 2 Cr at 2.00 Å
O ×1 at 0.4907 0.5000 0.0523; neighbours 1 P at 1.55 Å, 1 Cr at 1.86 Å
Volume 226.2 Å³ per formula unit, formation energy -42.61 eV per formula unit
>>>
The text goes on here.
While retailers across the nation continue to languish in COVID pandemically-related strife, there is one portion of the retail market that is not only thriving, but they are thriving in record numbers. Dollar stores across the country have seen a massive boost in their physical store footprint as they are now totaling close to 35,000 stores.
It seems like everywhere you turn, there is a dollar store. That is the good news for shoppers. The even better news is that shoppers should prepare themselves for even more dollar stores in the near future. The popular dollar store chains across the U.S. are Dollar Tree, Family Dollar, Dollar General, 99 Cents Only, and Five Below. The biggest of these – Dollar Tree, Family Dollar, and Dollar General – lead the way and look to represent nearly half of all the new store openings.
-- calculated results --
# Relaxed crystal structure (calculated, ±0.03 eV/atom)

### YSbO4
Space group P-1 (No. 2), 24 atoms in the conventional cell
Cell: a = 5.325 Å, b = 7.431 Å, c = 7.531 Å, α = 81.13 °, β = 88.14 °, γ = 89.74 °
Y ×2 at 0.7347 0.6107 0.1352; neighbours 8 O at 2.24–2.63 Å
Y ×2 at 0.7862 0.1066 0.1578; neighbours 8 O at 2.18–3.10 Å
Sb ×2 at 0.7621 0.1953 0.6637; neighbours 6 O at 1.92–2.00 Å
Sb ×2 at 0.2759 0.3073 0.3366; neighbours 6 O at 1.94–2.01 Å
O ×2 at 0.9122 0.6910 0.4355; neighbours 2 Sb at 1.96–2.00 Å, 1 Y at 2.63 Å
O ×2 at 0.3864 0.5594 0.3302; neighbours 2 Sb at 1.96–1.99 Å, 1 Y at 2.32 Å
O ×2 at 0.1313 0.0603 0.3338; neighbours 2 Sb at 1.98–2.00 Å, 1 Y at 2.29 Å
O ×2 at 0.5976 0.1952 0.4333; neighbours 2 Sb at 1.97–2.01 Å, 1 Y at 2.45 Å
O ×2 at 0.9625 0.1726 0.8843; neighbours 1 Sb at 1.99 Å, 3 Y at 2.22–2.52 Å
O ×2 at 0.4925 0.3251 0.1134; neighbours 1 Sb at 1.99 Å, 3 Y at 2.24–2.52 Å
O ×2 at 0.5273 0.8771 0.1839; neighbours 1 Sb at 1.92 Å, 3 Y at 2.18–3.10 Å
O ×2 at 0.0102 0.3802 0.1695; neighbours 1 Sb at 1.94 Å, 3 Y at 2.24–2.62 Å
Volume 73.6 Å³ per formula unit, formation energy -2.741 eV/atom


# SmGaSb2 polymorphs (calculated, ±7 meV/atom)

a) P4/mmm, 114.0 Å³ per formula unit, energy above the lowest 302 meV/atom; a = 4.277 Å, c = 6.230 Å
   Sm (0.000, 0.000, 0.500): 6 Sb at 3.02–3.11 Å, 4 Sm at 4.28 Å
   Ga (0.500, 0.500, 0.000): 6 Sb at 3.02–3.11 Å
   Sb (0.500, 0.500, 0.500): 4 Sm at 3.02 Å, 2 Ga at 3.11 Å
   Sb (0.000, 0.000, 0.000): 4 Ga at 3.02 Å, 2 Sm at 3.11 Å
b) C222_1, 101.1 Å³ per formula unit, energy above the lowest 0 meV/atom; a = 4.258 Å, b = 22.080 Å, c = 4.303 Å
   Sm (0.000, 0.637, 0.750): 8 Sb at 3.18–3.28 Å, 2 Ga at 3.29 Å, 4 Sm at 4.26–4.30 Å
   Ga (0.658, 0.000, 0.500): 2 Ga at 2.54 Å, 2 Sb at 2.74 Å, 2 Sm at 3.29 Å
   Sb (0.500, 0.750, 0.750): 4 Sb at 3.03 Å, 4 Sm at 3.28 Å
   Sb (0.500, 0.593, 0.250): 2 Ga at 2.74 Å, 4 Sm at 3.18 Å

# SmTiGe polymorphs (±0.5 kcal/mol)

A) P4/nmm, 64.6 Å³ per formula unit, relative energy 0.0 kcal/mol
   Sm: 5 Ge at 3.01–3.26 Å, 4 Ti at 3.38 Å, 8 Sm at 3.73–4.08 Å
   Ti: 4 Ge at 2.73 Å, 4 Ti at 2.88 Å, 4 Sm at 3.38 Å
   Ge: 4 Ti at 2.73 Å, 5 Sm at 3.01–3.26 Å
B) I4/mmm, 64.6 Å³ per formula unit, relative energy 1.4 kcal/mol
   Sm: 5 Ge at 3.01–3.21 Å, 4 Ti at 3.41 Å, 8 Sm at 3.71–4.07 Å
   Ti: 4 Ge at 2.75 Å, 4 Ti at 2.88 Å, 4 Sm at 3.41 Å
   Ge: 4 Ti at 2.75 Å, 5 Sm at 3.01–3.21 Å

# Crystal structure (±1.2 kcal/mol per atom)

Sm2Co16Ge
Space group R3m (No. 160), 57 atoms in the conventional cell
Cell: a = 8.356 Å, c = 12.148 Å
Sm ×3 at 0.3333 0.6667 0.0106; neighbours 19 Co at 2.97–3.21 Å, 4 Sm at 3.75–4.83 Å
Sm ×3 at 0.3333 0.6667 0.3189; neighbours 18 Co at 2.97–3.29 Å, 1 Ge at 3.03 Å, 4 Sm at 3.75–4.83 Å
Co ×18 at 0.0001 0.2894 0.0013; neighbours 9 Co at 2.37–2.68 Å, 1 Ge at 2.70 Å, 2 Sm at 2.99 Å
Co ×9 at 0.9991 0.4996 0.1520; neighbours 8 Co at 2.43–2.55 Å, 1 Ge at 2.61 Å, 3 Sm at 2.97–3.16 Å
Co ×9 at 0.6701 0.8350 0.1795; neighbours 9 Co at 2.39–2.59 Å, 3 Sm at 2.97–3.19 Å
Co ×9 at 0.6630 0.8315 0.8343; neighbours 9 Co at 2.37–2.53 Å, 1 Ge at 2.57 Å, 2 Sm at 3.21–3.29 Å
Co ×3 at 0.3333 0.6667 0.7639; neighbours 1 Ge at 2.38 Å, 12 Co at 2.53–2.68 Å, 1 Sm at 3.00 Å
Ge ×3 at 0.3333 0.6667 0.5681; neighbours 13 Co at 2.38–2.70 Å, 1 Sm at 3.03 Å
Volume 244.9 Å³ per formula unit, formation energy -39 kcal/mol

# Sm2JGe6 (Cm), J = Cu, Ag and Au (±5 kJ/mol per atom)
Dollar General is the big builder at the moment having opened 1,000 new stores in 2020. When all is said and done in 2021, they look to have added another 1,050 to their arsenal. Dollar Tree, which also owns Family Dollar, put together nearly 500 stores last year and by the end of 2021, they look to have added an additional 600.
Coresight Research is a firm that tracks store openings and closures in the United States. They recently reported that almost 3,300 stores of any type (not necessarily dollar stores) opened in 2020. Their estimation was that 4,000 would open this year. Of those 7,300 stores to open in a two-year time span, 3,150 are dollar stores. This is a robust 43% of the cumulative new store openings.
These numbers, on their own, are very impressive, but given the state of the country and the economy, they are downright amazing. But this unprecedented growth has not come without its fair share of criticism. Those who speak out against the influx of dollar stores point to these stores opening in the poorer communities. It is said they do this to specifically prey on low-income shoppers. Therein lies the complaint which stems from these stores limiting the access residents of poorer communities access to fresh produce. Another criticism of all these dollar stores is that they are bad for neighborhoods in which they open because their sharply reduced prices could cause local shops or supermarkets to go out of business.

What follows is numbers from a calculation that someone left in the text.
# Crystal structure (calculated, ±0.03 eV/atom)

K2Ca2MgS4O18
Space group P-1 (No. 2), 27 atoms in the conventional cell
Cell: a = 6.641 Å, b = 6.684 Å, c = 8.902 Å, α = 99.76 °, β = 105.34 °, γ = 111.05 °
K ×2 at 0.2134 0.4805 0.4299; neighbours 11 O at 2.74–3.03 Å
Ca ×2 at 0.6214 0.8384 0.2337; neighbours 8 O at 2.37–2.81 Å
Mg ×1 at 0.0000 0.0000 0.0000; neighbours 6 O at 2.01–2.19 Å
S ×2 at 0.4445 0.6934 0.8479; neighbours 4 O at 1.46–1.49 Å
S ×2 at 0.8325 0.0639 0.6519; neighbours 4 O at 1.46–1.51 Å
O ×2 at 0.5033 0.5377 0.7487; neighbours 1 S at 1.48 Å, 1 Ca at 2.40 Å, 2 K at 2.79–2.85 Å
O ×2 at 0.3044 0.7752 0.7400; neighbours 1 S at 1.47 Å, 1 Ca at 2.41 Å, 2 K at 2.88–3.03 Å
O ×2 at 0.6618 0.8870 0.9627; neighbours 1 S at 1.49 Å, 1 Mg at 2.01 Å, 1 Ca at 2.56 Å
O ×2 at 0.3276 0.5865 0.9502; neighbours 1 S at 1.46 Å, 1 Ca at 2.57 Å
O ×2 at 0.9930 0.2203 0.5954; neighbours 1 S at 1.46 Å, 2 K at 2.74–2.81 Å, 1 Ca at 2.81 Å
O ×2 at 0.6574 0.8690 0.5158; neighbours 1 S at 1.47 Å, 1 Ca at 2.42 Å, 2 K at 2.83–2.94 Å
O ×2 at 0.9740 0.9821 0.7666; neighbours 1 S at 1.51 Å, 1 Mg at 2.02 Å, 1 Ca at 2.52 Å, 1 K at 2.90 Å
O ×2 at 0.7293 0.1766 0.7414; neighbours 1 S at 1.46 Å, 1 Ca at 2.37 Å, 1 K at 2.93 Å
O ×2 at 0.0374 0.3455 0.0681; neighbours 1 Mg at 2.19 Å, 1 K at 2.97 Å
Volume 339.9 Å³ per formula unit, formation energy -1.970 eV/atom


## Crystal structures (calculated, machine-learned potential, ±0.05 eV/atom)

### Mn2Fe3VP6O24
Space group R3 (No. 146), 108 atoms in the conventional cell
Cell: a = 8.509 Å, c = 20.707 Å
Mn ×3 at 0.3333 0.6667 0.6674
Mn ×3 at 0.3333 0.6667 0.1685
V ×3 at 0.3333 0.6667 0.5194
Fe ×3 at 0.3333 0.6667 0.0215
Fe ×3 at 0.3333 0.6667 0.8131
Fe ×3 at 0.3333 0.6667 0.3097
P ×9 at 0.6652 0.6270 0.0819
P ×9 at 0.2966 0.2924 0.2497
O ×9 at 0.5306 0.6741 0.3563
O ×9 at 0.8327 0.8145 0.0786
O ×9 at 0.3415 0.8505 0.4763
O ×9 at 0.4934 0.6363 0.0930
O ×9 at 0.5361 0.8555 0.8562
O ×9 at 0.4940 0.3240 0.2522
O ×9 at 0.3130 0.4797 0.2444
O ×9 at 0.3184 0.4602 0.9781
Volume 432.8 Å³ per formula unit, formation energy -2.319 eV/atom

### NdAg2Cd
Space group Fm-3m (No. 225), 16 atoms in the conventional cell
Cell: a = 7.025 Å
Nd ×4 at 0.5000 0.0000 0.0000
Cd ×4 at 0.0000 0.0000 0.0000
Ag ×8 at 0.2500 0.7500 0.7500
Volume 86.7 Å³ per formula unit, formation energy -0.264 eV/atom

### Li5V3P8O29
Space group P1 (No. 1), 90 atoms in the conventional cell
Cell: a = 9.501 Å, b = 9.520 Å, c = 13.937 Å, α = 86.39 °, β = 86.62 °, γ = 60.41 °
Li: neighbours 4 to 5 O at 1.84–2.48 Å
V: neighbours 6 O at 1.77–2.03 Å
P: neighbours 4 O at 1.47–1.60 Å
O: neighbours 1 to 2 P at 1.47–1.60 Å, 0 to 3 Li at 1.84–2.48 Å, 0 to 1 V at 1.77–2.03 Å
Volume 546.7 Å³ per formula unit, formation energy -2.479 eV/atom

### SrZn2
Space group P6_3/mmc (No. 194), 12 atoms in the conventional cell
Cell: a = 5.880 Å, c = 9.071 Å
Sr ×4 at 0.3333 0.6667 0.4461
Zn ×6 at 0.1583 0.3167 0.7500
Zn ×2 at 0.0000 0.0000 0.0000
Volume 67.9 Å³ per formula unit, formation energy -0.168 eV/atom

### NaMg6Ni
Space group P4/mmm (No. 123), 8 atoms in the conventional cell
Cell: a = 7.365 Å, c = 3.201 Å
Na ×1 at 0.5000 0.5000 0.5000
Mg ×2 at 0.0000 0.5000 0.5000
Mg ×4 at 0.7961 0.7961 0.0000
Ni ×1 at 0.0000 0.0000 0.5000
Volume 173.7 Å³ per formula unit, formation energy 0.008 eV/atom

### Pb2In4P6O23
Space group P1 (No. 1), 35 atoms in the conventional cell
Cell: a = 6.565 Å, b = 8.203 Å, c = 8.924 Å, α = 99.85 °, β = 104.07 °, γ = 103.92 °
In ×1 at 0.9654 0.7905 0.0472
Back to the text.
It appears, though, consumers aren’t worried. They are looking more at the final bill total than anything else and keeping prices within their budget is what these dollar stores are all about. They have begun to add more food and drink options making them a very attractive shopping alternative to the big box grocery stores. They are even more attractive than finding food on Amazon Fresh.
Either way you look at these discount stores, they are here and only growing. In fact, so impressive are their numbers that their nearly 35,000 stores are more than Walmart, CVS, Rite Aid, Target, Costco, Aldi, and Kroger combined.
To make matters better for the stores (or worse depending on how you look at it) some of these stores are changing parts of their retail concepts. While many of these “dollar” stores are keeping their prices at that set limit, others are beginning to feel the pinch of inflation, and are adjusting on the fly.
One of the new concepts to come from this is Dollar General’s “Popshelf.” It is described as a “fun, on-trend” version of the dollar store, but geared for those with deeper pockets. Dollar Tree is combining itself with Family Dollar to make combo stores. So far there are over 100 locations with Dollar Tree keeping most prices at the $1 threshold while Family Dollar is offering items that are priced slightly higher.
Given the state of our country, many analysts agree that dollar store growth will continue. Expansion, new retail concepts, and continued low prices. It’s good for America’s economy at present and will certainly continue to be for the foreseeable future.